Madam Speaker, I want to indicate what a privilege it is to be able to stand in my place and talk about one of those fundamental issues that I believe Canadians as a whole are very supportive of. If we look at what would ultimately happen through Bill C-26, I would encourage all members of all political parties to recognize the historic agreement that was achieved by the Minister of Finance and the government, and to recognize that by voting in favour of Bill C-26.
The previous Conservative member posed a question in regard to the Minister of Finance by saying that the Minister of Finance wrote a book and in that book he said that raising CPP is not going to get rid of poverty for seniors. What the member does not make reference to is that the very same Minister of Finance brought forward a 10% increase to those poorest seniors in Canada by increasing the guaranteed income supplement. That will have a profound positive impact for seniors in the most significant way.
In fact, I would challenge future Conservative speakers on this issue to give me an example of a Conservative policy where they have seen such a substantial increase to Canada's poorest seniors. They would be challenged to find that. That is one of the reasons why, when we look at a policy announcement such as what we are seeing today in a very formal way in the House of Commons, we should always look at it as just one component in terms of dealing with seniors.
Let me now start with something that needs to be said. We campaigned about real change, primarily because one of the things we realized with the former Harper government was that it had lost touch with Canadians. The Conservatives in that government did not understand what Canadians wanted and expected of the government. There are a number of things that we could talk about. I could talk about the outstanding performance by our Minister of Health fighting for health care here in Canada, something which the former government did not do. Canadians see that as a positive. The Conservatives did not understand that. They did not understand what Canadians wanted.
The same principle applies here, where I can clearly demonstrate that of the Conservative Party, not only of the past but of what appears today. Now I will wait to see what happens when the vote actually takes place, but if the Conservatives want to demonstrate that they are listening to Canadians, I would suggest that they really need to support the bill.
Bill C-26 is something that is of a historic nature. It is not easy to get all the different stakeholders together and get an agreement of this nature that would see more money going into the pockets of seniors when they retire. Once implemented, it would be a significant amount of money.
Decisions of this nature do not happen overnight. I was pleased that my New Democratic colleague made reference to others, and how they actually participated in achieving what we have achieved. This is not solely a Liberal initiative. We know different stakeholders not only from labour but also from business have presented and commented on the importance of a Canada pension program. It actually reaches out to the individual, to the corporate body, to our union body, to political entities, and to many different stakeholders.
I said in the past how much I appreciate the fine work that many unions do in terms of advocating far beyond what their core responsibilities are. They think ahead not only for the individuals they represent within the unions, but often way beyond those individuals by talking about the importance of increasing CPP. I have heard presentations of that nature from members of union executives for many years. That is why when I stand up today I say that this is really good stuff.
Our Prime Minister mandated our members of Parliament on this side, even when he was leader of the third party in opposition, to represent their constituencies here in Ottawa, and it was a change. It was part of that real change, because under the Harper government, more often than not, what we saw was Ottawa being represented inside the constituencies. However, we want to see MPs representing the interests and thoughts of their constituents in this chamber, in the committee rooms, in subcommittees, when talking within caucus walls, and so forth. Bill C-26 is a reflection of that.
In essence, Bill C-26 is saying that we believe the workforce in Canada today is going to require additional money when it comes time for pensions. It is no surprise to me, personally, and I suspect that the vast majority of members of Parliament will not be surprised by that.
I remember sitting on the opposition bench arguing that we needed to do more with regard to supporting our seniors. I introduced petition after petition on this very issue, that Canadians expected us to do more. Many, if not most, probably even all of those petitions on the issue of CPP, GIS, and OAS came from residents that I represent in Winnipeg North. They wanted to see a government take action, support those pensions, and expand those pension programs where we could.
[a table of results, not part of this article]
+++
## Crystal structures (computed, machine-learned potential, ±0.05 eV per atom)

LaH2NS2O9
Space group P2_1 (No. 4), 60 atoms in the conventional cell
Cell: a = 8.149 Å, b = 9.968 Å, c = 9.629 Å, β = 94.40 °
La ×2 at 0.7348 0.6561 0.0029; neighbours 9 O at 2.40–2.83 Å
La ×2 at 0.8003 0.3217 0.5309; neighbours 9 O at 2.42–3.31 Å
H ×2 at 0.9633 0.9012 0.9773; neighbours 1 O at 0.97 Å
H ×2 at 0.4506 0.1705 0.4674; neighbours 1 O at 0.97 Å
H ×2 at 0.9474 0.8816 0.1374; neighbours 1 O at 0.98 Å
H ×2 at 0.5536 0.1134 0.3558; neighbours 1 O at 0.98 Å
S ×2 at 0.5679 0.4045 0.8394; neighbours 4 O at 1.47–1.49 Å
S ×2 at 0.9324 0.5867 0.6748; neighbours 4 O at 1.46–1.49 Å
S ×2 at 0.9583 0.5681 0.2672; neighbours 4 O at 1.46–1.49 Å
S ×2 at 0.4642 0.4441 0.2373; neighbours 3 O at 1.41 Å
N ×2 at 0.7387 0.8726 0.4693
N ×2 at 0.7273 0.2071 0.1081; neighbours 1 O at 1.15 Å
O ×2 at 0.9381 0.4520 0.3572; neighbours 1 S at 1.46 Å, 1 La at 2.46 Å
O ×2 at 0.4842 0.5407 0.1324; neighbours 1 S at 1.41 Å, 1 La at 2.73 Å
O ×2 at 0.1111 0.6399 0.3119; neighbours 1 S at 1.47 Å, 1 La at 2.44 Å
O ×2 at 0.3457 0.3411 0.2141; neighbours 1 S at 1.42 Å, 1 La at 2.83 Å
O ×2 at 0.9664 0.5233 0.1208; neighbours 1 S at 1.49 Å, 1 La at 2.50 Å
O ×2 at 0.5491 0.4597 0.3701; neighbours 1 S at 1.41 Å, 1 La at 2.83 Å
O ×2 at 0.5960 0.3413 0.7056; neighbours 1 S at 1.47 Å, 1 La at 2.46 Å
O ×2 at 0.9069 0.6493 0.8090; neighbours 1 S at 1.46 Å, 1 La at 2.42 Å
O ×2 at 0.8140 0.6576 0.2631; neighbours 1 S at 1.47 Å, 1 La at 2.54 Å
O ×2 at 0.7016 0.2836 0.1931; neighbours 1 N at 1.15 Å, 1 La at 3.31 Å
O ×2 at 0.4481 0.3255 0.9110; neighbours 1 S at 1.47 Å, 1 La at 2.44 Å
O ×2 at 0.0549 0.6633 0.6051; neighbours 1 S at 1.46 Å, 1 La at 2.42 Å
O ×2 at 0.5096 0.5450 0.8184; neighbours 1 S at 1.49 Å, 1 La at 2.69 Å
O ×2 at 0.9920 0.4462 0.6966; neighbours 1 S at 1.49 Å, 1 La at 2.48 Å
O ×2 at 0.7220 0.4151 0.9297; neighbours 1 S at 1.48 Å, 1 La at 2.50 Å
O ×2 at 0.7770 0.5748 0.5868; neighbours 1 S at 1.47 Å, 1 La at 2.59 Å
O ×2 at 0.9168 0.8433 0.0459; neighbours 2 H at 0.97 Å, 1 La at 2.40 Å
O ×2 at 0.5618 0.1707 0.4383; neighbours 2 H at 0.97 Å, 1 La at 2.56 Å
Volume 195.0 Å³ per formula unit, formation energy -22.97 eV per formula unit

Mn27Nb13O60
Space group P1 (No. 1), 100 atoms in the conventional cell
Cell: a = 5.273 Å, b = 5.594 Å, c = 43.514 Å, α = 87.14 °, β = 86.67 °, γ = 62.35 °
Mn: neighbours 5 to 6 O at 1.88–2.67 Å
Nb: neighbours 6 O at 1.82–2.33 Å
O: neighbours 0 to 2 Nb at 1.82–2.33 Å, 2 to 4 Mn at 1.88–2.67 Å
Volume 1134.5 Å³ per formula unit, formation energy -236.54 eV per formula unit

LuAlB14
Space group Imma (No. 74), 64 atoms in the conventional cell
Cell: a = 5.879 Å, b = 10.403 Å, c = 8.168 Å
Lu ×4 at 0.5000 0.7500 0.3468; neighbours 20 B at 2.51–3.21 Å, 2 Lu at 3.34 Å, 2 Al at 3.61 Å
Al ×4 at 0.2500 0.7500 0.7500; neighbours 12 B at 2.10–2.42 Å, 2 Al at 2.94 Å, 2 Lu at 3.61 Å
B ×8 at 0.0000 0.6674 0.4657; neighbours 6 B at 1.72–1.85 Å, 3 Lu at 2.69–3.21 Å
B ×8 at 0.5000 0.6450 0.6238; neighbours 3 B at 1.74–1.80 Å, 2 Al at 2.10 Å, 1 Lu at 2.51 Å
B ×8 at 0.0000 0.0904 0.3329; neighbours 6 B at 1.76–1.85 Å, 2 Al at 2.32 Å
B ×16 at 0.3371 0.0621 0.8375; neighbours 6 B at 1.76–1.92 Å, 2 Lu at 2.65–2.78 Å
B ×16 at 0.7516 0.0798 0.4523; neighbours 6 B at 1.74–1.85 Å, 1 Al at 2.42 Å, 1 Lu at 2.83 Å
Volume 124.9 Å³ per formula unit, formation energy -2.58 eV per formula unit

MgMoW2Se2S4
Space group Cm (No. 8), 20 atoms in the conventional cell
+++
The Prime Minister gave a clear indication to the Minister of Finance that we wanted to achieve an agreement on expanding the CPP. I am forever grateful that our Minister of Finance was so successful at achieving that agreement, because it is something the government alone cannot do. We needed the co-operation and the understanding of provinces in order to make that happen.
I remember sitting on the opposition bench and feeling somewhat frustrated, because I would hear, for example, the Province of Ontario saying that it wanted CPP to be increased, but the feds were not interested. The feds at that time, with Prime Minister Stephen Harper, said that they were not interested. The former prime minister had no interest in increasing the CPP. In fact, he was quite prepared to see individual provinces go alone on that.
Members will remember that I said “losing touch with Canadians”. Had the then-prime minister, Stephen Harper, listened to what Canadians wanted on the CPP file, he would have found that Canadians were concerned about their ability to be able to retire and the earnings that they were going to be receiving, and that they supported en masse the need for that increase. However, the then-prime minister did not recognize that.
At the end of day, this is why I talked about the issue of real change at the beginning of my speech. It is because that is what we are seeing in the legislation before us, and members have the opportunity to participate in that real change,
There was a different attitude with the former Conservative government with regard to the CPP. We have taken a complete 180°. The Government of Canada is now saying that it wants to increase CPP and we have taken the necessary action by presenting the bill today.
I have provided some comment in terms of the number of consultations just the Department of Finance alone had. However, individual members of Parliament have also listened to many stakeholders, whether from labour, business, or indigenous people. Some individuals have taken the time to write or correspond through the Internet, or had face-to-face discussions at free meetings throughout this country on important taxation and policy ideas. I suspect members will find that many of those discussions were about the CPP, as I know that I have had many discussions on that particular issue.
Those discussions were then presented to the provinces in Vancouver on June 20, where the agreement was actually accepted. Because of that agreement, we now have Bill C-26.
In the bill's summary, we find that it would do the following:
(a) increase the amount of the retirement pension, as well as the survivor’s and disability pensions and the post-retirement benefit, subject to the amount of additional contributions made and the number of years over which those contributions are made;
(b) increase the maximum level of pensionable earnings by 14% as of 2025;
That is a significant increase.
(c) provide for the making of additional contributions, beginning in 2019;
That was accepted primarily because there needs to be an adjustment period so that businesses and other stakeholders are able to adjust.
(d) provide for the creation of the Additional Canada Pension Plan Account and the accounting of funds in relation to it; and
(e) include the additional contributions and increased benefits in the financial review provisions of the Act and authorize the Governor in Council to make regulations in relation to those provisions.
Why is it such an important issue for all of us to address? I would like to reflect on some issues from my constituency, and I believe that those issues can be mirrored across Canada.
In my constituency are a healthy number of seniors. It is debatable at what age being a senior begins. I was told, as I am approaching age 55 in January, that I will be eligible for some store discounts.
I have had the privilege of knocking on thousands and thousands of doors. I can think of one 94-year-old who one would think was in her sixties. She was very spry and active. Age in good part is how one feels. There are many seniors in Winnipeg North who still feel great and want to have a decent standard of living.
One of the saddest things I often run into when knocking on doors is meeting seniors who talk about having such a difficult time making ends meet. Often they will say that they have an issue of medication versus food. Their budget does not allow them to afford both. This is not just a comment I heard at one or two doors. I have heard it at numerous doors. Seniors in many ways are challenged and have to make difficult decisions related to affordability for basic needs.
We have far too many seniors who opt for buying medication, and as a result, they go hungry, which is not good for their health, or they end up going to food banks. Thank God for the food banks and the huge number of volunteers who make them happen and especially those who contribute to them. They are helping many seniors who are living in poverty. That is a real issue that we hear at the door.
I can recall one incident when knocking on doors with my daughter, Cindy. One lady answered who was virtually in tears, because she had just been hit with an ambulance bill of more than $500. She had no idea how she was going to pay that bill.
I am glad that my daughter went on to ultimately become a local MLA and has raised this issue in the Manitoba legislature.
If someone has a heart attack at home and has to get to a hospital, the person does not have much choice. That is why we need to advocate for our seniors. Situations like this are taking place every day throughout our country.
When we have the opportunity to look at the issue of pensions, we should be supportive. Constituents tell us that they have a great desire that we support our three pension programs and feel that where we can, we should expand them. An increase to the GIS will help them immensely. Some of those single seniors will receive $900 plus more a month than they received last year. That will go a long way for seniors living in poverty in getting some of the things they need.
We are talking about Bill C-26 today, but it is about the social safety net that Canadians truly believe in. If we ask our constituents what makes them feel good about being a Canadian, some common responses are related to our social safety net. What is that social safety net? It is our CPP, which is what we are voting on today. It is also our OAS, our GIS, our health care system, and our employment insurance system. These programs provide peace of mind and comfort to Canadians. These are the things we should be speaking about more, and not just inside the chamber. We should be speaking more about them within our caucuses and within our committees.
We have fantastic standing committees that have the ability to set an agenda to look at progressive and positive social ideas. We could better utilize those committees. I have argued in the past that they are the backbone of our parliamentary process.
I realize that my time is quickly running out, but I want to emphasize how important Bill C-26 is. This is a piece of legislation that should be supported by all members. If we reflect on past debates in the House on this important issue, if one believed in expanding CPP, one would have been disappointed. However, with the change in government and the commitment from the current Prime Minister, we now have a change in attitude, and the CPP will be increased. This will prevent many seniors in the future from having to make difficult decisions. It will even prevent some seniors from going into poverty.
I highly recommend that all members of the House support this legislation.